[Data]
=====
# Crystal structure (computed, from a machine-learned potential, ±0.03 eV per atom)

SiO2
Space group Ia-3d (No. 230), 288 atoms in the conventional cell
Cell: a = 17.293 Å
Si ×96 at 0.1511 0.3868 0.2434; neighbours 4 O at 1.61 Å
O ×96 at 0.6295 0.9824 0.5520; neighbours 2 Si at 1.61 Å
O ×96 at 0.6618 0.4383 0.1790; neighbours 2 Si at 1.62 Å
Volume 53.9 Å³ per formula unit, formation energy -9.34 eV per formula unit

-----

# Relaxed crystal structure (computed, ±0.05 eV per atom)

K3As
Space group P6_3/mmc (No. 194), 8 atoms in the conventional cell
Cell: a = 5.757 Å, c = 10.200 Å
K ×4 at 0.3333 0.6667 0.9196
K ×2 at 0.0000 0.0000 0.2500
As ×2 at 0.6667 0.3333 0.7500
Volume 146.4 Å³ per formula unit, formation energy -1.65 eV per formula unit
Same arrangement of atoms: Cu3P, K3Bi, Na3P, K3Sb
=====

[Task]
One line before this contains "energy -9.34". Quote it in full.

[Answer]
Volume 53.9 Å³ per formula unit, formation energy -9.34 eV per formula unit